Task:
Copy the lines further down exactly.

Data:
# Relaxed crystal structure (calculated, ±0.03 eV per atom)

KTiO3
Space group Ama2 (No. 40), 40 atoms in the conventional cell
Cell: a = 9.643 Å, b = 9.914 Å, c = 5.717 Å
K ×4; neighbours 12 O at 2.83–3.14 Å
K ×4; neighbours 12 O at 2.65–3.11 Å
Ti ×8; neighbours 6 O at 1.81–2.06 Å
O ×8; neighbours 2 Ti at 1.81–1.95 Å, 4 K at 2.79–3.06 Å
O ×4; neighbours 2 Ti at 1.88 Å, 4 K at 2.83–2.92 Å
O ×4; neighbours 2 Ti at 2.00 Å, 4 K at 2.66–3.13 Å
O ×4; neighbours 2 Ti at 2.03 Å, 4 K at 2.65–3.14 Å
O ×4; neighbours 2 Ti at 2.06 Å, 4 K at 2.86–3.10 Å
Volume 68.3 Å³ per formula unit, formation energy -12.19 eV per formula unit


# Relaxed crystal structures (±0.05 eV/atom)

### Co3O2F4
Space group C2 (No. 5), 36 atoms in the conventional cell
Cell: a = 6.451 Å, b = 6.452 Å, c = 9.237 Å, β = 90.35 °
Co ×4 at 0.0358 0.9909 0.3267
Co ×2 at 0.5000 0.4867 0.0000
Co ×2 at 0.5000 0.9921 0.5000
Co ×4 at 0.4980 0.0264 0.1744
O ×4 at 0.5049 0.2993 0.1668
O ×4 at 0.6909 0.9962 0.6647
F ×2 at 0.5000 0.3013 0.5000
F ×4 at 0.7181 0.9978 0.3323
F ×4 at 0.6927 0.9986 0.9999
F ×2 at 0.5000 0.6851 0.5000
F ×4 at 0.5069 0.7080 0.1657
Volume 96.1 Å³ per formula unit, formation energy -1.793 eV/atom

### Bi2H18C3N9I9
Space group C2/c (No. 15), 164 atoms in the conventional cell
Cell: a = 11.244 Å, b = 13.036 Å, c = 20.552 Å, β = 90.08 °
Bi ×8 at 0.0004 0.7275 0.8515
H ×8 at 0.9228 0.2928 0.7500
H ×8 at 0.8215 0.3217 0.9047
H ×8 at 0.8206 0.6787 0.0958
H ×8 at 0.8953 0.4354 0.8913
H ×8 at 0.8944 0.5649 0.1089
H ×8 at 0.0776 0.1711 0.9191
H ×8 at 0.0765 0.8290 0.0808
H ×8 at 0.6803 0.6397 0.7500
H ×8 at 0.6054 0.5236 0.7501
C ×8 at 0.0003 0.3086 0.9000
C ×4 at 0.0000 0.1516 0.7500
I ×8 at 0.3133 0.3271 0.7500
I ×4 at 0.0000 0.5350 0.7500
I ×8 at 0.1888 0.6280 0.9298
I ×8 at 0.1876 0.3720 0.0703
I ×8 at 0.0007 0.9190 0.9244
N ×4 at 0.0000 0.2534 0.7500
N ×8 at 0.8977 0.3580 0.8930
N ×8 at 0.8969 0.6423 0.1073
N ×8 at 0.0004 0.2082 0.9103
N ×8 at 0.6027 0.6010 0.7500
Volume 753.1 Å³ per formula unit, formation energy -0.323 eV/atom

### CdCrF6
Space group P-1 (No. 2), 8 atoms in the conventional cell
Cell: a = 5.005 Å, b = 5.103 Å, c = 5.504 Å, α = 90.52 °, β = 116.91 °, γ = 119.12 °
Cr ×1 at 0.0000 0.0000 0.0000
Cd ×1 at 0.0000 0.5000 0.5000
F ×2 at 0.8652 0.7907 0.2268
F ×2 at 0.1477 0.3681 0.2270
F ×2 at 0.5582 0.9233 0.7793
Volume 104.6 Å³ per formula unit, formation energy -2.484 eV/atom

* * *

Coordination of Tb by Br alone, 40 crystal sites (computed)

neighbours  share
5           62%
6           22%
3           10%
4           5%

---

Lowest-energy products of mixtures of solids, 0 K

TbBr3 + PBr3: no products of lower energy found

CeO2 + Re: no products of lower energy found

---

TbBr3 + WBr4: no products of lower energy found

GeS2 + Ag: no products of lower energy found

8 HgCl2 + 16 Ag → 10 AgCl + 2 Ag3Hg + 3 Hg2Cl2
Formation energies (kcal/mol): HgCl2 -55.0; Ag 0.0; AgCl -30.5; Ag3Hg -4.2; Hg2Cl2 -62.9.
ΔE = 10×(-30.5) + 2×(-4.2) + 3×(-62.9) − 8×(-55.0) − 16×(0.0) ≈ -62 ± 18 kcal/mol

2 TaBr5 + 5 Cu → 5 CuBr + Ta2Br5
Formation energies (kcal/mol): TaBr5 -138.63; Cu 0.00; CuBr -23.47; Ta2Br5 -165.21.
ΔE = 5×(-23.47) + 1×(-165.21) − 2×(-138.63) − 5×(0.00) ≈ -5 ± 8 kcal/mol

ThF4 + Co: no products of lower energy found

3 SnO2 + 4 Ho → 3 Sn + 2 Ho2O3
Formation energies (kcal/mol): SnO2 -138; Ho 0; Sn 0; Ho2O3 -451.
ΔE = 3×(0) + 2×(-451) − 3×(-138) − 4×(0) = -488 ± 6 kcal/mol

MgS + Sc2S3 → MgSc2S4

Answer:
# Relaxed crystal structure (calculated, ±0.03 eV per atom)

KTiO3
Space group Ama2 (No. 40), 40 atoms in the conventional cell
Cell: a = 9.643 Å, b = 9.914 Å, c = 5.717 Å
K ×4; neighbours 12 O at 2.83–3.14 Å
K ×4; neighbours 12 O at 2.65–3.11 Å
Ti ×8; neighbours 6 O at 1.81–2.06 Å
O ×8; neighbours 2 Ti at 1.81–1.95 Å, 4 K at 2.79–3.06 Å
O ×4; neighbours 2 Ti at 1.88 Å, 4 K at 2.83–2.92 Å
O ×4; neighbours 2 Ti at 2.00 Å, 4 K at 2.66–3.13 Å
O ×4; neighbours 2 Ti at 2.03 Å, 4 K at 2.65–3.14 Å
O ×4; neighbours 2 Ti at 2.06 Å, 4 K at 2.86–3.10 Å
Volume 68.3 Å³ per formula unit, formation energy -12.19 eV per formula unit


# Relaxed crystal structures (±0.05 eV/atom)

### Co3O2F4
Space group C2 (No. 5), 36 atoms in the conventional cell
Cell: a = 6.451 Å, b = 6.452 Å, c = 9.237 Å, β = 90.35 °
Co ×4 at 0.0358 0.9909 0.3267
Co ×2 at 0.5000 0.4867 0.0000
Co ×2 at 0.5000 0.9921 0.5000
Co ×4 at 0.4980 0.0264 0.1744
O ×4 at 0.5049 0.2993 0.1668
O ×4 at 0.6909 0.9962 0.6647
F ×2 at 0.5000 0.3013 0.5000
F ×4 at 0.7181 0.9978 0.3323
F ×4 at 0.6927 0.9986 0.9999
F ×2 at 0.5000 0.6851 0.5000
F ×4 at 0.5069 0.7080 0.1657
Volume 96.1 Å³ per formula unit, formation energy -1.793 eV/atom

### Bi2H18C3N9I9
Space group C2/c (No. 15), 164 atoms in the conventional cell
Cell: a = 11.244 Å, b = 13.036 Å, c = 20.552 Å, β = 90.08 °
Bi ×8 at 0.0004 0.7275 0.8515
H ×8 at 0.9228 0.2928 0.7500
H ×8 at 0.8215 0.3217 0.9047
H ×8 at 0.8206 0.6787 0.0958
H ×8 at 0.8953 0.4354 0.8913
H ×8 at 0.8944 0.5649 0.1089
H ×8 at 0.0776 0.1711 0.9191
H ×8 at 0.0765 0.8290 0.0808
H ×8 at 0.6803 0.6397 0.7500
H ×8 at 0.6054 0.5236 0.7501
C ×8 at 0.0003 0.3086 0.9000
C ×4 at 0.0000 0.1516 0.7500
I ×8 at 0.3133 0.3271 0.7500
I ×4 at 0.0000 0.5350 0.7500
I ×8 at 0.1888 0.6280 0.9298
I ×8 at 0.1876 0.3720 0.0703
I ×8 at 0.0007 0.9190 0.9244
N ×4 at 0.0000 0.2534 0.7500
N ×8 at 0.8977 0.3580 0.8930
N ×8 at 0.8969 0.6423 0.1073
N ×8 at 0.0004 0.2082 0.9103
N ×8 at 0.6027 0.6010 0.7500
Volume 753.1 Å³ per formula unit, formation energy -0.323 eV/atom

### CdCrF6
Space group P-1 (No. 2), 8 atoms in the conventional cell
Cell: a = 5.005 Å, b = 5.103 Å, c = 5.504 Å, α = 90.52 °, β = 116.91 °, γ = 119.12 °
Cr ×1 at 0.0000 0.0000 0.0000
Cd ×1 at 0.0000 0.5000 0.5000
F ×2 at 0.8652 0.7907 0.2268
F ×2 at 0.1477 0.3681 0.2270
F ×2 at 0.5582 0.9233 0.7793
Volume 104.6 Å³ per formula unit, formation energy -2.484 eV/atom

* * *

Coordination of Tb by Br alone, 40 crystal sites (computed)

neighbours  share
5           62%
6           22%
3           10%
4           5%

---

Lowest-energy products of mixtures of solids, 0 K

TbBr3 + PBr3: no products of lower energy found

CeO2 + Re: no products of lower energy found

---

TbBr3 + WBr4: no products of lower energy found

GeS2 + Ag: no products of lower energy found

8 HgCl2 + 16 Ag → 10 AgCl + 2 Ag3Hg + 3 Hg2Cl2
Formation energies (kcal/mol): HgCl2 -55.0; Ag 0.0; AgCl -30.5; Ag3Hg -4.2; Hg2Cl2 -62.9.
ΔE = 10×(-30.5) + 2×(-4.2) + 3×(-62.9) − 8×(-55.0) − 16×(0.0) ≈ -62 ± 18 kcal/mol

2 TaBr5 + 5 Cu → 5 CuBr + Ta2Br5
Formation energies (kcal/mol): TaBr5 -138.63; Cu 0.00; CuBr -23.47; Ta2Br5 -165.21.
ΔE = 5×(-23.47) + 1×(-165.21) − 2×(-138.63) − 5×(0.00) ≈ -5 ± 8 kcal/mol

ThF4 + Co: no products of lower energy found

3 SnO2 + 4 Ho → 3 Sn + 2 Ho2O3
Formation energies (kcal/mol): SnO2 -138; Ho 0; Sn 0; Ho2O3 -451.
ΔE = 3×(0) + 2×(-451) − 3×(-138) − 4×(0) = -488 ± 6 kcal/mol

MgS + Sc2S3 → MgSc2S4